How long does an insurance company have to settle your claim in California? The state’s insurance code requires that companies investigate claims within 15 days of receipt. If they are unable to do this within that timeframe, they must acknowledge the claim in writing and provide required insurance forms within another 15 days. If the insurance firm does not respond within these time frames, the claim will be deemed a denial and must be filed.
After an accident, the insurance company will reach out to you to seek more information. Often, this involves an independent medical exam. Insurance adjusters will try to obtain as much information as possible in order to investigate your claim quickly and fairly. However, providing too much information could jeopardize your claim, so it is essential that you politely decline any further questions. However, if you have not yet received an official letter, it is best to contact your insurance company directly.
(simulation data from elsewhere)
____________
Isomers of C10H18N2S2 (computed, isolated molecules, 298.15 K, machine-learned potential, ±0.2 kcal/mol)

isomer	enthalpy above the lowest of these (kcal/mol)
C1CC[C@H]2SN[C@H]3CNCC[C@@]23SC1	4.5
C1CC[C@H]2SN[C@H]3CNCC[C@]23SC1	4.4
C1CC[C@H]2SN[C@@H]3CNCC[C@@]32SC1	0.0
C1CC[C@H]2SN[C@@H]3CNCC[C@]32SC1	18.0
____________
How long does an insurance company have to settle an accident claim in California? The timeframe depends on several factors, including the type of settlement agreement and the parties’ willingness to sign releases. If the accident was not your fault, it can take longer to receive a check. A California car accident lawyer can help you speed up the process and get the settlement check in your hands sooner. And if you don’t accept the insurance settlement offer, you’ll be stuck waiting even longer for your check.
Pasted in at this point: numbers from a calculation
Conformers, computed (isolated molecules, atoms numbered as in the SMILES, hydrogens last, ±0.004 eV)

**CCO[C@@H]1c2nn(C(C)(C)C)cc2CC[C@@H]1F**

{"conformer": "1", "shape": "C1-C2-O3-C4 178°; C2-O3-C4-C5 -79°; N6-N7-C8-C9 -56°", "energy_above_the_lowest_ev": 0.000}
{"conformer": "2", "shape": "C1-C2-O3-C4 -178°; C2-O3-C4-C5 -76°; N6-N7-C8-C9 -113°", "energy_above_the_lowest_ev": 0.049}
{"conformer": "3", "shape": "C1-C2-O3-C4 108°; C2-O3-C4-C5 -64°; N6-N7-C8-C9 178°", "energy_above_the_lowest_ev": 0.054}
{"conformer": "4", "shape": "C1-C2-O3-C4 82°; C2-O3-C4-C5 -142°; N6-N7-C8-C9 178°", "energy_above_the_lowest_ev": 0.067}
{"conformer": "5", "shape": "C1-C2-O3-C4 76°; C2-O3-C4-C5 -120°; N6-N7-C8-C9 178°", "energy_above_the_lowest_ev": 0.068}

**CCO[C@@H]1c2nn(C(C)(C)C)cc2CC[C@H]1F**

{"conformer": "1", "shape": "C1-C2-O3-C4 -176°; C2-O3-C4-C5 -72°; N6-N7-C8-C9 178°", "energy_above_the_lowest_ev": 0.000}
{"conformer": "2", "shape": "C1-C2-O3-C4 -64°; C2-O3-C4-C5 -60°; N6-N7-C8-C9 -60°", "energy_above_the_lowest_ev": 0.033}
{"conformer": "3", "shape": "C1-C2-O3-C4 -73°; C2-O3-C4-C5 -69°; N6-N7-C8-C9 179°", "energy_above_the_lowest_ev": 0.042}
{"conformer": "4", "shape": "C1-C2-O3-C4 -178°; C2-O3-C4-C5 -72°; N6-N7-C8-C9 -7°", "energy_above_the_lowest_ev": 0.051}

**CCO/C=C(/OC)[C@@H]1NN[C@@H](C)[C@@H]1NC**

{"conformer": "1", "shape": "C1-C2-O3-C4 174°; C2-O3-C4-C5 131°; C4-C5-O6-C7 4°; C4-C5-C8-N9 -128°; C11-C13-N14-C15 168°", "energy_above_the_lowest_ev": 0.000}
{"conformer": "2", "shape": "C1-C2-O3-C4 177°; C2-O3-C4-C5 134°; C4-C5-O6-C7 6°; C4-C5-C8-N9 -126°; C11-C13-N14-C15 173°", "energy_above_the_lowest_ev": 0.041}
{"conformer": "3", "shape": "C1-C2-O3-C4 75°; C2-O3-C4-C5 -160°; C4-C5-O6-C7 0°; C4-C5-C8-N9 -121°; C11-C13-N14-C15 169°", "energy_above_the_lowest_ev": 0.042}
{"conformer": "4", "shape": "C1-C2-O3-C4 176°; C2-O3-C4-C5 134°; C4-C5-O6-C7 2°; C4-C5-C8-N9 -159°; C11-C13-N14-C15 70°", "energy_above_the_lowest_ev": 0.078}
{"conformer": "5", "shape": "C1-C2-O3-C4 -178°; C2-O3-C4-C5 -113°; C4-C5-O6-C7 -1°; C4-C5-C8-N9 26°; C11-C13-N14-C15 168°", "energy_above_the_lowest_ev": 0.112}

**CCO/C=C(/OC)[C@@H]1NN[C@@H](C)[C@H]1NC**

{"conformer": "1", "shape": "C1-C2-O3-C4 177°; C2-O3-C4-C5 135°; C4-C5-O6-C7 1°; C4-C5-C8-N9 54°; C11-C13-N14-C15 -84°", "energy_above_the_lowest_ev": 0.000}
{"conformer": "2", "shape": "C1-C2-O3-C4 -75°; C2-O3-C4-C5 150°; C4-C5-O6-C7 99°; C4-C5-C8-N9 -168°; C11-C13-N14-C15 -165°", "energy_above_the_lowest_ev": 0.030}
{"conformer": "3", "shape": "C1-C2-O3-C4 177°; C2-O3-C4-C5 141°; C4-C5-O6-C7 3°; C4-C5-C8-N9 -129°; C11-C13-N14-C15 -175°", "energy_above_the_lowest_ev": 0.035}
{"conformer": "4", "shape": "C1-C2-O3-C4 178°; C2-O3-C4-C5 133°; C4-C5-O6-C7 2°; C4-C5-C8-N9 -151°; C11-C13-N14-C15 -76°", "energy_above_the_lowest_ev": 0.055}
{"conformer": "5", "shape": "C1-C2-O3-C4 75°; C2-O3-C4-C5 -141°; C4-C5-O6-C7 0°; C4-C5-C8-N9 54°; C11-C13-N14-C15 -174°", "energy_above_the_lowest_ev": 0.106}

**CCO/C=C(\OC)[C@@H]1NN[C@@H](C)[C@@H]1NC**

{"conformer": "1", "shape": "C1-C2-O3-C4 -74°; C2-O3-C4-C5 159°; C4-C5-O6-C7 -34°; C4-C5-C8-N9 8°; C11-C13-N14-C15 86°", "energy_above_the_lowest_ev": 0.000}
{"conformer": "2", "shape": "C1-C2-O3-C4 -74°; C2-O3-C4-C5 156°; C4-C5-O6-C7 -36°; C4-C5-C8-N9 2°; C11-C13-N14-C15 170°", "energy_above_the_lowest_ev": 0.094}
{"conformer": "3", "shape": "C1-C2-O3-C4 73°; C2-O3-C4-C5 -164°; C4-C5-O6-C7 -40°; C4-C5-C8-N9 0°; C11-C13-N14-C15 170°", "energy_above_the_lowest_ev": 0.107}
In California, the average car accident settlement is about $21,000, but every case is unique, and your damages may be much greater. It is therefore important to get an attorney to calculate the full range of your claimable damages. This is especially important if you were partially at fault in the accident. If your insurance company refuses to pay you the full amount of your claim, you’ll have to file a lawsuit.
The timeframe for filing a claim varies by state. California state law states that insurance companies must settle a claim within 85 days of its filing date. However, there are deadlines for contacting claimants and completing other steps in the auto insurance claim process. Hiring an attorney can help speed up the process by cutting down the amount of time involved. And remember, an attorney is always in your best interest.
Generally, car insurance claims in California take approximately 30 days to process. However, it can take longer than that if there are other factors involved. In some cases, the insurance company will need more time to respond to an initial claim, complete investigations, and issue a check. It will also take time to process the claim in some cases, as they require all parties to sign a release before the insurance company can send a check.